Lesson 13: Shoes of the Readiness for the Gospel of Peace, part 2

Ephesians 6:15 - …and, as shoes for your feet, having put on the readiness given by the gospel of peace.

We all take shoes for granted, but they are a very important part of our apparel. What I plan to do on a given day determines the type of shoes I put on. Think about how important shoes are to certain professions. Construction workers would be crazy to try and do their job without proper footwear. Could you imagine a football player walking onto the field without his cleats? Could you see a baseball player doing that? What about a tennis player? No, it does not happen because athletes understand just how important the right shoes are to do what they do.

Relaxed crystal structures (calculated, from a machine-learned potential, ±0.07 eV per atom)

### Ti2Ge
Space group F-43m (No. 216), 12 atoms in the conventional cell
Cell: a = 6.191 Å
Ti ×4 at 0.7500 0.2500 0.7500; neighbours 4 Ti at 2.68 Å, 4 Ge at 2.68 Å
Ti ×4 at 0.0000 0.0000 0.0000; neighbours 4 Ti at 2.68 Å, 6 Ge at 3.10 Å
Ge ×4 at 0.5000 0.5000 0.5000; neighbours 10 Ti at 2.68–3.10 Å
Volume 59.3 Å³ per formula unit, formation energy 1.10 eV per formula unit

---

### KClO3
Space group R3m (No. 160), 15 atoms in the conventional cell
Cell: a = 5.692 Å, c = 8.375 Å
K ×3 at 0.3333 0.6667 0.6949; neighbours 9 O at 2.84–2.94 Å, 6 Cl at 3.52–3.62 Å
Cl ×3 at 0.3333 0.6667 0.1791; neighbours 3 O at 1.49 Å, 6 K at 3.52–3.62 Å
O ×9 at 0.4728 0.9456 0.1115; neighbours 1 Cl at 1.49 Å, 3 K at 2.84–2.94 Å
Volume 78.3 Å³ per formula unit, formation energy -4.20 eV per formula unit

---

### CsMg6Y
Space group Amm2 (No. 38), 16 atoms in the conventional cell
Cell: a = 5.488 Å, b = 7.271 Å, c = 11.643 Å
Cs ×2 at 0.0000 0.5000 0.1268; neighbours 12 Mg at 3.32–4.19 Å, 2 Y at 3.73 Å, 2 Cs at 5.49 Å
Y ×2 at 0.5000 0.5000 0.3435; neighbours 10 Mg at 3.24–3.64 Å, 2 Cs at 3.73 Å
Mg ×4 at 0.5000 0.2079 0.0924; neighbours 7 Mg at 3.02–3.52 Å, 2 Y at 3.27–3.61 Å, 2 Cs at 3.49 Å
Mg ×2 at 0.5000 0.5000 0.8544; neighbours 10 Mg at 3.39–3.49 Å, 2 Y at 3.64 Å, 2 Cs at 4.19 Å
Mg ×4 at 0.0000 0.2165 0.9037; neighbours 6 Mg at 3.15–3.52 Å, 2 Y at 3.24 Å, 2 Cs at 3.32–3.59 Å
Mg ×2 at 0.0000 0.5000 0.6832; neighbours 8 Mg at 3.29–3.39 Å, 2 Cs at 3.69 Å
Volume 232.3 Å³ per formula unit, formation energy 2.08 eV per formula unit

---

### BaNd2S4
Space group I-42d (No. 122), 28 atoms in the conventional cell
Cell: a = 8.743 Å, c = 8.711 Å
Ba ×4 at 0.5000 0.5000 0.5000; neighbours 8 S at 3.03–3.18 Å
Nd ×8 at 0.2500 0.3766 0.8750; neighbours 8 S at 2.82–3.18 Å
S ×16 at 0.6680 0.5776 0.1852; neighbours 4 Nd at 2.82–3.18 Å, 2 Ba at 3.03–3.18 Å
Volume 166.5 Å³ per formula unit, formation energy -16.87 eV per formula unit

---

### SnH16Cl4O8
Space group C2/c (No. 15), 116 atoms in the conventional cell
Cell: a = 15.755 Å, b = 7.883 Å, c = 12.339 Å, β = 119.58 °
Sn ×4 at 0.5000 0.6326 0.2500; neighbours 2 O at 2.11 Å, 4 Cl at 2.38 Å
H ×8 at 0.5375 0.3377 0.3820; neighbours 1 O at 0.99 Å
H ×8 at 0.4338 0.4113 0.3653; neighbours 1 O at 1.00 Å
H ×8 at 0.5818 0.0673 0.4061; neighbours 1 O at 0.97 Å
H ×8 at 0.6574 0.1723 0.3852; neighbours 1 O at 0.98 Å
H ×8 at 0.3302 0.3266 0.4267; neighbours 1 O at 0.97 Å
H ×8 at 0.2779 0.5813 0.3460; neighbours 1 O at 0.98 Å
H ×8 at 0.3028 0.7491 0.4217; neighbours 1 O at 0.97 Å
H ×8 at 0.2928 0.3059 0.2834; neighbours 1 O at 0.99 Å
Cl ×8 at 0.6724 0.6040 0.3771; neighbours 1 Sn at 2.38 Å
Cl ×8 at 0.5147 0.8377 0.1172; neighbours 1 Sn at 2.39 Å
O ×8 at 0.4956 0.4397 0.3651; neighbours 2 H at 0.99 Å, 1 Sn at 2.11 Å
O ×8 at 0.3303 0.3797 0.3562; neighbours 2 H at 0.97–0.99 Å
O ×8 at 0.2507 0.6914 0.3496; neighbours 2 H at 0.97 Å
O ×8 at 0.6121 0.1776 0.4185; neighbours 2 H at 0.97–0.98 Å
Volume 333.2 Å³ per formula unit, formation energy -33.29 eV per formula unit

---

### LiFe8B8O24
Space group P1 (No. 1), 41 atoms in the conventional cell
Cell: a = 5.132 Å, b = 5.175 Å, c = 19.949 Å, α = 89.41 °, β = 88.49 °, γ = 60.76 °
Li ×1 at 0.6754 0.3500 0.0742; neighbours 4 O at 1.89–2.08 Å
Fe ×1 at 0.6856 0.9851 0.1875; neighbours 5 O at 1.86–2.07 Å
Fe ×1 at 0.6746 0.9854 0.6887; neighbours 5 O at 1.83–2.02 Å
(end of the data)

Just as important as shoes are to an athlete, a construction worker, a business man, a housewife, or even a toddler, they are even more important to a soldier, especially in war. In order to protect themselves, the Roman soldiers would wear a boot that had a heavy sole so that it could not be pierced, because if their feet were pierced they could not walk, and that could debilitate the entire soldier. He could be the best soldier, but if his feet are hurt, he is finished. You can hurt your arm, your hands, your elbows, your shoulders, and still keep moving and function, but you hurt your feet, and you are done. You may be the strongest man alive, you may have the greatest sword there is, but if you cannot stand, you are in real trouble.

[simulation data, not part of this article]
Relaxed crystal structure (computed, ±3 kJ/mol per atom)

### TlPO6
Space group Pbca (No. 61), 64 atoms in the conventional cell
Cell: a = 8.842 Å, b = 9.598 Å, c = 10.533 Å
Tl ×8 at 0.8939 0.7041 0.6021; neighbours 6 O at 2.10–2.63 Å
P ×8 at 0.5745 0.8648 0.6651; neighbours 4 O at 1.53 Å
O ×8 at 0.9917 0.5120 0.6522; neighbours 1 P at 1.53 Å, 1 Tl at 2.10 Å
O ×8 at 0.7385 0.8687 0.6152; neighbours 1 P at 1.54 Å, 1 Tl at 2.10 Å
O ×8 at 0.9761 0.7624 0.9120; neighbours 1 P at 1.54 Å, 1 Tl at 2.15 Å
O ×8 at 0.6593 0.5694 0.5143; neighbours 1 Tl at 2.61 Å
O ×8 at 0.7666 0.6312 0.8178; neighbours 1 Tl at 2.63 Å
O ×8 at 0.5758 0.8158 0.8035; neighbours 1 P at 1.53 Å, 1 Tl at 2.17 Å
Volume 111.7 Å³ per formula unit, formation energy -538 kJ/mol

* * *

Relaxed crystal structures (calculated, ±3 kJ/mol per atom)

AgCl
Space group Pm-3m (No. 221), 2 atoms in the conventional cell
Cell: a = 3.356 Å
Ag ×1 at 0.5000 0.5000 0.5000; neighbours 8 Cl at 2.91 Å
Cl ×1 at 0.0000 0.0000 0.0000; neighbours 8 Ag at 2.91 Å
Volume 37.8 Å³ per formula unit, formation energy -103 kJ/mol

AgCl
Space group Pmmn (No. 59), 4 atoms in the conventional cell, origin choice 2
Cell: a = 3.895 Å, b = 5.498 Å, c = 3.881 Å
Ag ×2 at 0.7500 0.7500 0.7472; neighbours 6 Cl at 2.75 Å
Cl ×2 at 0.2500 0.7500 0.2476; neighbours 6 Ag at 2.75 Å
Volume 41.6 Å³ per formula unit, formation energy -127 kJ/mol

* * *

Relaxed crystal structures (calculated, ±0.03 eV per atom)

### SrCa7Mn8O20
Space group P1 (No. 1), 144 atoms in the conventional cell
Cell: a = 10.831 Å, b = 10.966 Å, c = 14.997 Å, α = 89.94 °, β = 89.91 °, γ = 89.38 °
Sr: neighbours 8 to 11 O at 2.42–3.27 Å
Ca: neighbours 7 to 11 O at 2.23–3.14 Å
Mn: neighbours 3 to 6 O at 1.83–2.25 Å
O: neighbours 2 Mn at 1.83–2.25 Å, 0 to 4 Ca at 2.23–3.14 Å, 0 to 3 Sr at 2.42–3.27 Å
Volume 445.3 Å³ per formula unit, formation energy -91.51 eV per formula unit

---

### Sr2Ca6Mn8O23
Space group P1 (No. 1), 156 atoms in the conventional cell
Cell: a = 10.618 Å, b = 10.639 Å, c = 15.027 Å, α = 90.02 °, β = 90.23 °, γ = 90.30 °
Sr: neighbours 8 to 12 O at 2.36–3.27 Å
Ca: neighbours 9 to 12 O at 2.27–3.15 Å
Mn: neighbours 4 to 6 O at 1.80–2.06 Å
O: neighbours 2 Mn at 1.80–2.06 Å, 1 to 4 Ca at 2.27–3.15 Å, 0 to 3 Sr at 2.36–3.27 Å
Volume 424.4 Å³ per formula unit, formation energy -98.84 eV per formula unit

This is what Paul sees. He sees this Roman soldier standing there, and his feet are firm, and he is able to hold his ground, and make quick moves, and stay on his feet. He does not slip, and he does not slide, and he does not fall. Now he says to the Christian, you get out there and have your waist all cinched up — you are committed. And you can have your breastplate on, and live a godly righteous life as the Lord desires, but unless you can stand on your feet, you are going to fall over. There is urgency here. Your spiritual life depends on this. Get prepared, get fitted, do not delay, get the shoes of peace on now, Christian soldier, because without them you are going to fail in the battle!

I am the only one who can do this for myself. I do it because God says to, and I see the utter importance of these shoes just like the rest of my armor - and I know without all the armor, including these shoes -I am defeated in the day of battle! And notice it was not just any shoes. It was "the shoes of the gospel of peace." Then the question is, "What is the Gospel of Peace and how do I put that on my feet?" We have two options. We will continue this in our next lesson.